<<<
Mixtures of solids and their lowest-energy products at 0 K (calculated)

SnS + BeS: no products of lower energy found
2 TiBr4 + Cr = CrBr2 + 2 TiBr3   −158 ± 20 kJ/mol
KBr + TiBr4: no products of lower energy found
12 SmBr3 + 5 Ho = 5 HoBr2 + 2 Sm6Br13   −1181 ± 80 kJ/mol
Dy2Se3 + Al: no products of lower energy found
Al2S3 + Ga: no products of lower energy found
3 NdCl3 + Pr = 3 NdCl2 + PrCl3   −53 ± 20 kJ/mol
SmN + Gd = Sm + GdN   −18 ± 20 kJ/mol
HfS2 + Pb: no products of lower energy found
2 PtI2 + 2 CsI = Pt + Cs2PtI6   −68 ± 19 kJ/mol

* * *

SnS2 + Ce2S3 ⟶ Ce2SnS5   -7 ± 4 kcal/mol
ReO2 + Sc2O3: no products of lower energy found
PmN + Gd ⟶ Pm + GdN   -4 ± 6 kcal/mol
NbBr5 + AgBr: no products of lower energy found
SiF4 + RuF3: no products of lower energy found
Lu2O3 + 2 Y ⟶ 2 Lu + Y2O3   -2 ± 3 kcal/mol
Tm2Te3 + As2Te3 ⟶ 2 As + 2 TmTe3   -3 ± 9 kcal/mol
MoS2 + BaS: no products of lower energy found
3 P2Se5 + 10 Ce ⟶ 6 P + 5 Ce2Se3   -1279 ± 30 kcal/mol
3 ReS2 + 2 Tl ⟶ Tl2Re3S6   -10 ± 9 kcal/mol

* * *

Crystal structures of SnS2 (±7 meV/atom)

1) I-42d, 78.7 Å³ per formula unit, energy above the lowest 82 meV/atom; a = 5.523 Å, c = 10.318 Å
   Sn (0.500, 0.000, 0.250): 4 S at 2.39 Å
   S (0.234, 0.250, 0.125): 2 Sn at 2.39 Å

2) P6_3mc, 67.5 Å³ per formula unit, energy above the lowest 1 meV/atom; a = 3.636 Å, c = 11.791 Å
   Sn (0.333, 0.667, 0.625): 6 S at 2.55 Å
   S (0.667, 0.333, 0.748): 3 Sn at 2.55 Å
   S (0.000, 0.000, 0.001): 3 Sn at 2.56 Å

3) Fd-3m, 67.9 Å³ per formula unit, energy above the lowest 3 meV/atom; a = 10.280 Å; origin choice 2
   Sn (0.000, 0.750, 0.250): 6 S at 2.55 Å
   S (0.752, 0.998, 0.498): 3 Sn at 2.55 Å

4) P-3m1, 67.2 Å³ per formula unit, energy above the lowest 0 meV/atom; a = 3.636 Å, c = 5.871 Å
   Sn (0.000, 0.000, 0.000): 6 S at 2.55 Å
   S (0.333, 0.667, 0.248): 3 Sn at 2.55 Å


## Crystal structures (calculated, ±0.05 eV per atom)

Sc57Rh13
Space group Pm-3 (No. 200), 140 atoms in the conventional cell
Cell: a = 14.377 Å
Sc ×6 at 0.3767 0.0000 0.0000; neighbours 2 Rh at 2.96 Å, 13 Sc at 3.23–3.73 Å
Sc ×6 at 0.2280 0.5000 0.0000; neighbours 2 Rh at 2.61 Å, 10 Sc at 3.03–3.73 Å
Sc ×6 at 0.8639 0.5000 0.5000; neighbours 2 Rh at 2.91 Å, 11 Sc at 3.13–3.91 Å
Sc ×12 at 0.0000 0.3920 0.3671; neighbours 3 Rh at 2.54–3.34 Å, 11 Sc at 3.03–3.82 Å
Sc ×12 at 0.0000 0.1790 0.1075; neighbours 2 Rh at 2.58–3.00 Å, 10 Sc at 3.09–3.23 Å
Sc ×12 at 0.5000 0.8246 0.8965; neighbours 3 Rh at 2.82–2.85 Å, 10 Sc at 2.98–3.50 Å
Sc ×12 at 0.5000 0.6759 0.6092; neighbours 2 Rh at 2.61–2.98 Å, 10 Sc at 3.06–3.14 Å
Sc ×24 at 0.1120 0.1896 0.2978; neighbours 3 Rh at 2.96–3.40 Å, 11 Sc at 3.15–3.47 Å
Sc ×24 at 0.6153 0.6787 0.7917; neighbours 3 Rh at 2.91–3.54 Å, 10 Sc at 3.06–3.31 Å
Rh ×1 at 0.0000 0.0000 0.0000; neighbours 12 Sc at 3.00 Å
Rh ×1 at 0.5000 0.5000 0.5000; neighbours 12 Sc at 2.98 Å
Rh ×12 at 0.0000 0.3326 0.2009; neighbours 11 Sc at 2.54–3.54 Å
Rh ×12 at 0.5000 0.8330 0.7002; neighbours 12 Sc at 2.61–3.40 Å
Volume 1485.7 Å³ per formula unit, formation energy -27.58 eV per formula unit
Same arrangement of atoms: Sc57Ir13

LiRuO3
Space group Pm-3m (No. 221), 5 atoms in the conventional cell
Cell: a = 3.785 Å
Li ×1 at 0.5000 0.5000 0.5000
Ru ×1 at 0.0000 0.0000 0.0000; neighbours 6 O at 1.89 Å
O ×3 at 0.0000 0.0000 0.5000; neighbours 2 Ru at 1.89 Å
Volume 54.2 Å³ per formula unit, formation energy -5.37 eV per formula unit
Same arrangement of atoms: PdSbO3

TcN
>>>

Write out the material further up again, unchanged.

Mixtures of solids and their lowest-energy products at 0 K (calculated)

SnS + BeS: no products of lower energy found
2 TiBr4 + Cr = CrBr2 + 2 TiBr3   −158 ± 20 kJ/mol
KBr + TiBr4: no products of lower energy found
12 SmBr3 + 5 Ho = 5 HoBr2 + 2 Sm6Br13   −1181 ± 80 kJ/mol
Dy2Se3 + Al: no products of lower energy found
Al2S3 + Ga: no products of lower energy found
3 NdCl3 + Pr = 3 NdCl2 + PrCl3   −53 ± 20 kJ/mol
SmN + Gd = Sm + GdN   −18 ± 20 kJ/mol
HfS2 + Pb: no products of lower energy found
2 PtI2 + 2 CsI = Pt + Cs2PtI6   −68 ± 19 kJ/mol

* * *

SnS2 + Ce2S3 ⟶ Ce2SnS5   -7 ± 4 kcal/mol
ReO2 + Sc2O3: no products of lower energy found
PmN + Gd ⟶ Pm + GdN   -4 ± 6 kcal/mol
NbBr5 + AgBr: no products of lower energy found
SiF4 + RuF3: no products of lower energy found
Lu2O3 + 2 Y ⟶ 2 Lu + Y2O3   -2 ± 3 kcal/mol
Tm2Te3 + As2Te3 ⟶ 2 As + 2 TmTe3   -3 ± 9 kcal/mol
MoS2 + BaS: no products of lower energy found
3 P2Se5 + 10 Ce ⟶ 6 P + 5 Ce2Se3   -1279 ± 30 kcal/mol
3 ReS2 + 2 Tl ⟶ Tl2Re3S6   -10 ± 9 kcal/mol

* * *

Crystal structures of SnS2 (±7 meV/atom)

1) I-42d, 78.7 Å³ per formula unit, energy above the lowest 82 meV/atom; a = 5.523 Å, c = 10.318 Å
   Sn (0.500, 0.000, 0.250): 4 S at 2.39 Å
   S (0.234, 0.250, 0.125): 2 Sn at 2.39 Å

2) P6_3mc, 67.5 Å³ per formula unit, energy above the lowest 1 meV/atom; a = 3.636 Å, c = 11.791 Å
   Sn (0.333, 0.667, 0.625): 6 S at 2.55 Å
   S (0.667, 0.333, 0.748): 3 Sn at 2.55 Å
   S (0.000, 0.000, 0.001): 3 Sn at 2.56 Å

3) Fd-3m, 67.9 Å³ per formula unit, energy above the lowest 3 meV/atom; a = 10.280 Å; origin choice 2
   Sn (0.000, 0.750, 0.250): 6 S at 2.55 Å
   S (0.752, 0.998, 0.498): 3 Sn at 2.55 Å

4) P-3m1, 67.2 Å³ per formula unit, energy above the lowest 0 meV/atom; a = 3.636 Å, c = 5.871 Å
   Sn (0.000, 0.000, 0.000): 6 S at 2.55 Å
   S (0.333, 0.667, 0.248): 3 Sn at 2.55 Å


## Crystal structures (calculated, ±0.05 eV per atom)

Sc57Rh13
Space group Pm-3 (No. 200), 140 atoms in the conventional cell
Cell: a = 14.377 Å
Sc ×6 at 0.3767 0.0000 0.0000; neighbours 2 Rh at 2.96 Å, 13 Sc at 3.23–3.73 Å
Sc ×6 at 0.2280 0.5000 0.0000; neighbours 2 Rh at 2.61 Å, 10 Sc at 3.03–3.73 Å
Sc ×6 at 0.8639 0.5000 0.5000; neighbours 2 Rh at 2.91 Å, 11 Sc at 3.13–3.91 Å
Sc ×12 at 0.0000 0.3920 0.3671; neighbours 3 Rh at 2.54–3.34 Å, 11 Sc at 3.03–3.82 Å
Sc ×12 at 0.0000 0.1790 0.1075; neighbours 2 Rh at 2.58–3.00 Å, 10 Sc at 3.09–3.23 Å
Sc ×12 at 0.5000 0.8246 0.8965; neighbours 3 Rh at 2.82–2.85 Å, 10 Sc at 2.98–3.50 Å
Sc ×12 at 0.5000 0.6759 0.6092; neighbours 2 Rh at 2.61–2.98 Å, 10 Sc at 3.06–3.14 Å
Sc ×24 at 0.1120 0.1896 0.2978; neighbours 3 Rh at 2.96–3.40 Å, 11 Sc at 3.15–3.47 Å
Sc ×24 at 0.6153 0.6787 0.7917; neighbours 3 Rh at 2.91–3.54 Å, 10 Sc at 3.06–3.31 Å
Rh ×1 at 0.0000 0.0000 0.0000; neighbours 12 Sc at 3.00 Å
Rh ×1 at 0.5000 0.5000 0.5000; neighbours 12 Sc at 2.98 Å
Rh ×12 at 0.0000 0.3326 0.2009; neighbours 11 Sc at 2.54–3.54 Å
Rh ×12 at 0.5000 0.8330 0.7002; neighbours 12 Sc at 2.61–3.40 Å
Volume 1485.7 Å³ per formula unit, formation energy -27.58 eV per formula unit
Same arrangement of atoms: Sc57Ir13

LiRuO3
Space group Pm-3m (No. 221), 5 atoms in the conventional cell
Cell: a = 3.785 Å
Li ×1 at 0.5000 0.5000 0.5000
Ru ×1 at 0.0000 0.0000 0.0000; neighbours 6 O at 1.89 Å
O ×3 at 0.0000 0.0000 0.5000; neighbours 2 Ru at 1.89 Å
Volume 54.2 Å³ per formula unit, formation energy -5.37 eV per formula unit
Same arrangement of atoms: PdSbO3

TcN